Zionist Entity

Z – “Zionist Entity”

The false image which Israel’s enemies purvey by calling Israel “the Zionist entity” is the same as that purveyed when they call Israel “created because of the Holocaust,” to portray Jews as “Western colonialists” alien to the Mideast.

For example, a 2/2/06 Inquirer staff writer article (Inq., A1, 8) quoted Hamas leader Mashaal: “We shall never recognize the legitimacy of a Zionist state created on our soil.”

An article (A.P., 11/27/07, Inq.) quoted Iranian leaders that Israel is “a fake and forged state, called the Zionist regime,” and an article (A.P., Inq., A3) quoted “a Hamas spiritual leader” referring to “the Zionist colonizers.”

In a piece titled “Is Fatah Moderate” on its website, the media watchdog CAMERA quotes an English version of Fatah’s constitution describing “the Zionist entity” as “racial, colonial and aggressive” (Article 7). Other articles speak of “demolishing the Zionist occupation in Palestine” (Article 22), “complete liberation of Palestine” and “eradication” of “Zionist economic, political, military and cultural existence” (Article 12), and “uprooting the Zionist existence” (Article 19). (For a similar translation, see www.acpr.org.il/resources/fatehconstitution.)

-- a data listing --
# Relaxed crystal structures (computed, ±0.07 eV per atom)

### LiVP4O12
Space group C2/m (No. 12), 72 atoms in the conventional cell
Cell: a = 16.911 Å, b = 12.166 Å, c = 5.152 Å, β = 101.50 °
Li ×4 at 0.9089 0.5000 0.9661; neighbours 2 O at 1.82 Å
V ×4 at 0.2500 0.7500 0.5000; neighbours 6 O at 1.96–2.04 Å
P ×8 at 0.6843 0.6201 0.9686; neighbours 4 O at 1.49–1.58 Å
P ×8 at 0.0784 0.7134 0.6733; neighbours 4 O at 1.46–1.60 Å
O ×8 at 0.2931 0.3735 0.7374; neighbours 1 P at 1.49 Å, 1 V at 1.98 Å
O ×8 at 0.1039 0.8140 0.8711; neighbours 2 P at 1.57–1.60 Å
O ×4 at 0.0000 0.2329 0.5000; neighbours 2 P at 1.58 Å
O ×8 at 0.2521 0.6508 0.1818; neighbours 1 P at 1.49 Å, 1 V at 2.04 Å
O ×8 at 0.8603 0.2995 0.4993; neighbours 1 P at 1.50 Å, 1 V at 1.96 Å
O ×4 at 0.3477 0.5000 0.1102; neighbours 2 P at 1.58 Å
O ×8 at 0.9412 0.6172 0.1812; neighbours 1 P at 1.46 Å, 1 Li at 1.82 Å
Volume 259.6 Å³ per formula unit, formation energy -44.68 eV per formula unit

### LiCo3O2F6
Space group P2_1/c (No. 14), 24 atoms in the conventional cell
Cell: a = 5.420 Å, b = 4.522 Å, c = 10.105 Å, β = 97.28 °
Li ×2 at 0.0000 0.0000 0.5000; neighbours 6 F at 1.91–2.09 Å
Co ×2 at 0.5000 0.0000 0.0000; neighbours 2 O at 1.92 Å, 4 F at 1.93–1.96 Å
Co ×4 at 0.7327 0.0298 0.7450; neighbours 2 O at 1.78–2.01 Å, 4 F at 1.97–2.01 Å
O ×4 at 0.5289 0.3106 0.6708; neighbours 3 Co at 1.78–2.01 Å
F ×4 at 0.7231 0.8066 0.5753; neighbours 2 Co at 1.93–1.99 Å, 1 Li at 1.97 Å
F ×4 at 0.2253 0.6996 0.5725; neighbours 1 Li at 1.91 Å, 2 Co at 1.96–1.98 Å
F ×4 at 0.0335 0.2187 0.6839; neighbours 2 Co at 1.97–2.01 Å, 1 Li at 2.09 Å
Volume 122.8 Å³ per formula unit, formation energy -24.19 eV per formula unit

### Lu2NiSn6
Space group Cmmm (No. 65), 18 atoms in the conventional cell
Cell: a = 4.258 Å, b = 22.062 Å, c = 4.345 Å
Lu ×4 at 0.5000 0.3214 0.5000; neighbours 10 Sn at 3.09–3.37 Å, 6 Lu at 3.80–4.35 Å
Ni ×2 at 0.0000 0.5000 0.0000; neighbours 8 Sn at 2.65–2.67 Å
Sn ×4 at 0.0000 0.2955 0.0000; neighbours 2 Sn at 2.93 Å, 6 Lu at 3.09–3.37 Å
Sn ×4 at 0.0000 0.4296 0.5000; neighbours 2 Ni at 2.67 Å, 5 Sn at 3.04–3.11 Å, 2 Lu at 3.20 Å
Sn ×4 at 0.0000 0.0717 0.0000; neighbours 2 Ni at 2.65 Å, 5 Sn at 3.04–3.16 Å, 2 Lu at 3.21 Å
Volume 204.1 Å³ per formula unit, formation energy -4.43 eV per formula unit

### Na2NiGaF7
Space group Imma (No. 74), 44 atoms in the conventional cell
Cell: a = 7.100 Å, b = 10.148 Å, c = 7.387 Å
Na ×4 at 0.7500 0.7500 0.7500; neighbours 8 F at 2.43–2.72 Å
Na ×4 at 0.0000 0.0000 0.5000; neighbours 8 F at 2.20–2.74 Å
Ga ×4 at 0.0000 0.5000 0.0000; neighbours 6 F at 1.87–1.90 Å
Ni ×4 at 0.2500 0.7500 0.2500; neighbours 6 F at 1.95–1.98 Å
F ×4 at 0.0000 0.2500 0.6402; neighbours 2 Ni at 1.95 Å, 2 Na at 2.74 Å
F ×8 at 0.0000 0.4121 0.2275; neighbours 1 Ga at 1.90 Å, 3 Na at 2.20–2.43 Å
F ×16 at 0.6952 0.1149 0.5638; neighbours 1 Ga at 1.87 Å, 1 Ni at 1.98 Å, 2 Na at 2.50–2.72 Å
Volume 133.1 Å³ per formula unit, formation energy -31.19 eV per formula unit

### GeO2
Space group P4_2/mnm (No. 136), 6 atoms in the conventional cell
Cell: a = 4.380 Å, c = 2.856 Å
Ge ×2 at 0.0000 0.0000 0.5000; neighbours 6 O at 1.87–1.89 Å, 2 Ge at 2.86 Å
O ×4 at 0.1941 0.1941 0.0000; neighbours 3 Ge at 1.87–1.89 Å
Volume 27.4 Å³ per formula unit, formation energy -6.01 eV per formula unit

### UAl2
Space group Fd-3m (No. 227), 24 atoms in the conventional cell, origin choice 2
Cell: a = 7.729 Å
U ×8 at 0.8750 0.3750 0.3750; neighbours 12 Al at 3.20 Å, 4 U at 3.35 Å
The page goes on here.

Is this propaganda, which is spread in part by using the M.S.M. as a megaphone, working? An August 2008 History News Network article by Boston University Professor Richard L. Cravatts, “How to Get the World to Hate Israel,” showed that it is. Citing a 2006 survey ranking Israel last among nations in public popularity, Dr. Cravatts wrote that to get the world to hate Israel, these are some of the things that you do:

Even after 60 years of its existence, you question the fundamental right of Israel to even exist and  regularly, though falsely, condemn it for being created “illegally”—through the “theft” of Palestinian lands and property—and thus decide, because of its original sin, it has no “right to exist.” You accuse the government  of a “brutal,” illegal “occupation” of Palestinian lands, especially Gaza and the West Bank (but for many, all of Israel), of being a “colonial settler state,” a Zionist “regime” or “project,” a land-hungry nation, a usurper of property that was lived on and owned by a Palestinian “people” “from time immemorial.”

A shocking instance of M.S.M. elevation of the “colonial Zionist entity” canard to the status of legitimate claim occurred in the N.Y Times’ and International Herald Tribune’s August 5, 2005, news article reporting archeologist Eilat Mazar’s unearthing in the City of David part of Jerusalem what may well be King David’s palace:

N.Y. Times:

The find will also be used in the broad political battle over Jerusalem – whether the Jews have their origins here and thus have some special hold on the place, or whether, as many Palestinians have said, including the late Yasser Arafat, the idea of a Jewish origin in Jerusalem is a myth used to justify conquest and occupation.”

International Herald Tribune:

Her discovery is also bound to be used in the other major battle over Jerusalem – whether the Jews have their deepest origins there and thus have some special hold on the place, or whether, as many Palestinians believe – including the late Yasser Arafat – that the notion of a Jewish origin in Jerusalem is a religious myth used to justify occupation and colonialism.

And an article (A.P., 2/3/09, Inq., A5) begged a rather fundamental question:

Hamas does not accept a place for a Jewish state in an Islamic Middle East.”

As with Holocaust and ancient Jewish history denial, the M.S.M. allows its powerful voice to be used for Israel’s enemies’ dissemination of the “colonial Zionist entity” canard. Countering anti-Israel M.S.M. bias in this context begins with demanding that, when a news article quotes a leader or spokesperson calling Israel “the Zionist colonizers,” etc., it state the Jewish people’s continuous homeland connection and presence for three millennia, quoting an Israeli or Jewish leader if necessary.

Here’s one such Jewish response, in an August 2008 article by Nathan Jeffay, “The Other Middle-East Refugees,” in the Jerusalem Report. After quoting a spokesman for Israel’s Foreign Ministry that “Jewish refugees from Arab countries will be an important factor in peace negotiations,” the article continues, quoting spokesmen for the Jewish refugees, that the existence of the Middle Eastern lands’ Jewish refugees

…cuts to a deeper issue, the nature of the Jewish state. Israel’s detractors–including Jewish ones–claim it “is a white European state plunked right in the center of the Middle East, where it has no place”….But confronted with the issue of Jewish refugees, these critics are forced to ask where these Jews came from….They had been in many of the countries of the Middle East for 2,600 years, which is 1,000 years before the advent of Islam….The fact that many of these Middle Eastern Jews now live in Israel shows that it is not, as critics claim, a colonial state displacing a native population, but a country heavily populated by people indigenous to the region, cruelly displaced from nearby countries, This underscores the legitimacy of Israel as a Jewish state….”

[simulation data, not part of this piece]
<<<
Relaxed crystal structures (computed, machine-learned potential, ±0.05 eV/atom)

### SrZrZn
Space group F-43m (No. 216), 12 atoms in the conventional cell
Cell: a = 6.982 Å
Sr ×4 at 0.5000 0.5000 0.5000; neighbours 4 Zr at 3.02 Å, 6 Zn at 3.49 Å
Zr ×4 at 0.2500 0.7500 0.2500; neighbours 4 Zn at 3.02 Å, 4 Sr at 3.02 Å
Zn ×4 at 0.0000 0.0000 0.0000; neighbours 4 Zr at 3.02 Å, 6 Sr at 3.49 Å
Volume 85.1 Å³ per formula unit, formation energy 0.998 eV/atom
Same arrangement of atoms: LiMgAs, CrNiSb, CrRhGe, HfCoSb

---

### Sr3Zr
Space group Pm-3m (No. 221), 4 atoms in the conventional cell
Cell: a = 5.516 Å
Sr ×3 at 0.0000 0.5000 0.5000; neighbours 8 Sr at 3.90 Å, 4 Zr at 3.90 Å
Zr ×1 at 0.0000 0.0000 0.0000; neighbours 12 Sr at 3.90 Å
Volume 167.8 Å³ per formula unit, formation energy 0.597 eV/atom
Same arrangement of atoms: Li3Mg, Pr3Y, Ti3Zn, Ag3Ga

---

### Sr3Zr
Space group Fm-3m (No. 225), 16 atoms in the conventional cell
Cell: a = 8.670 Å
Sr ×8 at 0.2500 0.2500 0.2500; neighbours 10 Sr at 3.75–4.34 Å, 4 Zr at 3.75 Å
Sr ×4 at 0.5000 0.5000 0.5000; neighbours 8 Sr at 3.75 Å, 6 Zr at 4.34 Å
Zr ×4 at 0.0000 0.0000 0.0000; neighbours 14 Sr at 3.75–4.34 Å
Volume 162.9 Å³ per formula unit, formation energy 0.569 eV/atom
Same arrangement of atoms: V3Re, Rb3Pr, NpAg3, Li3Tc

---

### Ta
Space group P4_2/mnm (No. 136), 30 atoms in the conventional cell
Cell: a = 10.177 Å, c = 5.306 Å
Ta ×2 at 0.0000 0.0000 0.0000; neighbours 12 Ta at 2.74–3.05 Å
Ta ×8 at 0.2613 0.0668 0.0000; neighbours 12 Ta at 2.74–3.12 Å
Ta ×8 at 0.5351 0.1288 0.0000; neighbours 14 Ta at 2.72–3.28 Å
Ta ×4 at 0.1044 0.1044 0.5000; neighbours 15 Ta at 2.80–3.36 Å
Ta ×8 at 0.3189 0.3189 0.7510; neighbours 14 Ta at 2.64–3.36 Å
Volume 18.3 Å³ per formula unit, formation energy 0.000 eV/atom


# Coordination of K by I alone, 192 crystal sites (computed, machine-learned potential)

neighbours  share
12          46%
6           20%
8           15%
9           12%
7           4%
10          2%
other       1%

---

# Lowest-energy products of mixtures of solids, 0 K

KI + RhI3: no products of lower energy found
Gd2S3 + MnS: no products of lower energy found
Gd2Te3 + 6 Cs = 2 Gd + 3 Cs2Te   -65 ± 10 kcal/mol
CoCl2 + CaCl2: no products of lower energy found
PdS + Ho2S3: no products of lower energy found
Gd2O3 + La: no products of lower energy found
La2S3 + Ni: no products of lower energy found
UN2 + Pr = PrUN2   -51 ± 8 kcal/mol

---

# Bond lengths by coordination number

- K–I: neighbours 8, average length, median 3.73 Å, average length, middle 80% 3.60–3.75 Å, crystals 13, example KSm2I5
- Rb–I: neighbours 8, average length, median 3.82 Å, average length, middle 80% 3.76–3.87 Å, crystals 11, example Rb3Bi2I9
- Cs–I: neighbours 8, average length, median 3.89 Å, average length, middle 80% 3.82–4.03 Å, crystals 23, example Cs2CdI4

---

# KIO3 polymorphs (±3 kJ/mol)

A) Cm, 86.8 Å³ per formula unit, relative energy 0.0 kJ/mol
   K: 8 to 11 O at 2.68–3.52 Å
   I: 3 O at 1.80 Å
   O: 1 I at 1.80 Å, 2 to 4 K at 2.68–3.52 Å

B) R3c, 87.1 Å³ per formula unit, relative energy 0.9 kJ/mol
   K: 12 O at 2.80–3.55 Å
   I: 3 O at 1.81 Å
   O: 1 I at 1.81 Å, 4 K at 2.80–3.55 Å

C) R3m, 87.5 Å³ per formula unit, relative energy 4.3 kJ/mol
   K: 12 O at 2.92–3.49 Å
   I: 3 O at 1.81 Å
   O: 1 I at 1.81 Å, 4 K at 2.92–3.49 Å

D) R3m, 87.7 Å³ per formula unit, relative energy 4.3 kJ/mol
   K: 12 O at 2.92–3.51 Å
   I: 3 O at 1.81 Å
   O: 1 I at 1.81 Å, 4 K at 2.92–3.51 Å
>>>

The Jewish people has been physically present in the land of Israel itself continuously during the past three millennia. That presence has not been as stray individuals but, throughout, as that of an organized, openly Jewish, homeland-claiming people. (See, for example, Verlin, Israel 3000 Years: The Jewish People’s 3000 Year Presence in Palestine.)

[calculated results, not part of this piece]
'''
Relaxed crystal structures (calculated, machine-learned potential, ±0.03 eV/atom)

LaSmI4
Space group C2/c (No. 15), 24 atoms in the conventional cell
Cell: a = 10.120 Å, b = 14.623 Å, c = 7.397 Å, β = 124.61 °
La ×4; neighbours 8 I at 3.28–3.38 Å
Sm ×4; neighbours 8 I at 3.31–3.45 Å
I ×8; neighbours 2 La at 3.34–3.38 Å, 2 Sm at 3.36–3.43 Å
I ×8; neighbours 2 La at 3.28–3.30 Å, 2 Sm at 3.31–3.45 Å
Volume 225.2 Å³ per formula unit, formation energy -1.736 eV/atom

La5Sn3I
Space group P6_3/mcm (No. 193), 18 atoms in the conventional cell
Cell: a = 9.695 Å, c = 7.032 Å
La ×6; neighbours 2 I at 3.20 Å, 5 Sn at 3.28–3.67 Å, 4 La at 3.96 Å
La ×4; neighbours 6 Sn at 3.49 Å, 8 La at 3.52–3.96 Å
Sn ×6; neighbours 9 La at 3.28–3.67 Å
I ×2; neighbours 6 La at 3.20 Å
Volume 286.2 Å³ per formula unit, formation energy -1.009 eV/atom

SrLaI5
Space group P2_1/m (No. 11), 14 atoms in the conventional cell
Cell: a = 8.329 Å, b = 4.539 Å, c = 14.924 Å, β = 92.40 °
Sr ×2; neighbours 7 I at 3.23–3.61 Å
La ×2; neighbours 8 I at 3.26–3.40 Å
I ×2; neighbours 2 La at 3.26 Å, 1 Sr at 3.45 Å
I ×2; neighbours 3 La at 3.26–3.37 Å
I ×2; neighbours 3 Sr at 3.23–3.31 Å
I ×2; neighbours 2 La at 3.32 Å, 1 Sr at 3.61 Å
I ×2; neighbours 2 Sr at 3.25 Å, 1 La at 3.40 Å
Volume 281.9 Å³ per formula unit, formation energy -1.789 eV/atom

Sr9La5I33
Space group P-1 (No. 2), 94 atoms in the conventional cell
Cell: a = 12.730 Å, b = 12.843 Å, c = 24.115 Å, α = 99.52 °, β = 100.07 °, γ = 109.56 °
Sr ×2; neighbours 10 I at 3.42–3.75 Å
Sr ×2; neighbours 10 I at 3.46–4.03 Å
Sr ×2; neighbours 9 I at 3.28–4.18 Å
Sr ×2; neighbours 10 I at 3.37–3.93 Å
Sr ×2; neighbours 7 I at 3.24–3.50 Å
Sr ×2; neighbours 10 I at 3.48–3.71 Å
Sr ×2; neighbours 9 I at 3.39–4.05 Å
Sr ×2; neighbours 7 I at 3.22–3.45 Å
Sr ×2; neighbours 10 I at 3.40–4.13 Å
La ×2; neighbours 9 I at 3.19–3.55 Å
La ×2; neighbours 9 I at 3.22–3.59 Å
La ×2; neighbours 8 I at 3.20–3.43 Å
La ×2; neighbours 8 I at 3.22–3.41 Å
La ×2; neighbours 8 I at 3.22–3.35 Å
I ×2; neighbours 1 La at 3.21 Å, 2 Sr at 3.30–3.42 Å
I ×2; neighbours 2 Sr at 3.41–3.58 Å, 2 La at 3.42–3.43 Å
I ×2; neighbours 1 La at 3.22 Å, 3 Sr at 3.36–4.03 Å
I ×2; neighbours 1 La at 3.23 Å, 3 Sr at 3.28–3.77 Å
I ×2; neighbours 2 La at 3.22–3.26 Å, 1 Sr at 3.47 Å
I ×2; neighbours 1 La at 3.39 Å, 3 Sr at 3.50–3.73 Å
I ×2; neighbours 2 La at 3.20–3.27 Å, 1 Sr at 3.48 Å
I ×2; neighbours 2 La at 3.43 Å, 1 Sr at 4.18 Å
I ×2; neighbours 1 La at 3.36 Å, 3 Sr at 3.39–3.93 Å
I ×2; neighbours 1 La at 3.19 Å, 2 Sr at 3.33–3.37 Å
I ×2; neighbours 2 La at 3.40–3.55 Å, 2 Sr at 3.44–3.60 Å
I ×2; neighbours 3 Sr at 3.24–3.82 Å, 1 La at 3.42 Å
I ×2; neighbours 2 La at 3.23–3.25 Å, 1 Sr at 3.46 Å
I ×2; neighbours 4 Sr at 3.44–3.51 Å
I ×2; neighbours 2 La at 3.25–3.28 Å, 2 Sr at 3.75–3.98 Å
I ×2; neighbours 4 Sr at 3.22–3.52 Å
I ×2; neighbours 1 La at 3.22 Å, 3 Sr at 3.42–3.71 Å
I ×2; neighbours 4 Sr at 3.40–3.57 Å
I ×2; neighbours 2 La at 3.23–3.30 Å, 2 Sr at 3.56–4.05 Å
I ×2; neighbours 3 Sr at 3.24–3.56 Å, 1 La at 3.33 Å
I ×2; neighbours 1 La at 3.27 Å, 3 Sr at 3.43–3.49 Å
I ×2; neighbours 3 Sr at 3.33–3.54 Å, 1 La at 3.35 Å
I ×2; neighbours 3 Sr at 3.24–3.59 Å, 1 La at 3.44 Å
I ×2; neighbours 2 La at 3.22–3.29 Å, 1 Sr at 3.39 Å
I ×2; neighbours 2 La at 3.28–3.32 Å, 2 Sr at 3.56–4.13 Å
I ×2; neighbours 2 La at 3.26–3.59 Å, 2 Sr at 3.45–3.73 Å
I ×2; neighbours 1 La at 3.29 Å, 3 Sr at 3.58–3.61 Å
I ×2; neighbours 2 La at 3.23–3.28 Å, 1 Sr at 3.58 Å
'''
The piece goes on here.

EXHIBITS: 1, 2, 3, 4, 7, 8, 9, 10, 13, 17, 18, 19, 20, 21, 22, 23, 24, 25, 27, 28, 33, 34, 35, 36, 37, 39a, 42, 43, 51, 52, 53, 55, 59, 60, 62, 63, 64, 66, 68